Exercise.
Write out the line below that has "0.1142 0.9201".

Given.
Relaxed crystal structure (computed, machine-learned potential, ±3 kJ/mol per atom)

BiOF
Space group Pbca (No. 61), 48 atoms in the conventional cell
Cell: a = 5.378 Å, b = 11.442 Å, c = 12.356 Å
Bi ×8 at 0.2802 0.0342 0.6423; neighbours 3 O at 2.09–2.25 Å, 3 F at 2.43–2.58 Å
Bi ×8 at 0.7331 0.2468 0.6219; neighbours 4 O at 2.12–2.82 Å, 2 F at 2.23–2.36 Å
O ×8 at 0.6135 0.8050 0.4436; neighbours 3 Bi at 2.12–2.45 Å
O ×8 at 0.4314 0.6248 0.7564; neighbours 4 Bi at 2.09–2.82 Å
F ×8 at 0.1142 0.9201 0.4439; neighbours 2 Bi at 2.23–2.43 Å
F ×8 at 0.9813 0.8910 0.7220; neighbours 3 Bi at 2.36–2.58 Å
Volume 47.5 Å³ per formula unit, formation energy -505 kJ/mol

* * *

Relaxed crystal structure (±0.7 kcal/mol per atom)

ZrNBr
Space group Pmmn (No. 59), 6 atoms in the conventional cell, origin choice 2
Cell: a = 3.591 Å, b = 4.106 Å, c = 8.644 Å
Zr ×2 at 0.7500 0.2500 0.1017
Br ×2 at 0.7500 0.7500 0.6587
N ×2 at 0.7500 0.7500 0.0334
Volume 63.7 Å³ per formula unit, formation energy −123 kcal/mol

Solution.
F ×8 at 0.1142 0.9201 0.4439; neighbours 2 Bi at 2.23–2.43 Å